• Activities

    Toddler Storytime Theme: Animals

    Books: Animal Boogie by Debbie Harter Old Mikamba Had a Farm by Rachel Isadora Señor Pancho Had a Rancho by René Colato Laínez Fingerplays, Flannelboards, Rhymes & Songs: Song: “Put Your Hands Up In the Air” Fingerplay/Flannelboard: 5 Little Monkeys “No More Monkeys” by Asheba, Putumayo Kids Presents: Animal Playground Flannel Board/Movement Song:…

  • Activities

    Toddler Storytime Theme: Counting

    Today’s storytime is Toddler Storytime Theme: Counting! Because what small child doesn’t like to help with storytime by counting. Check out these great diverse counting books that expose kids to different languages, cultures, and races. Books: Can You Count Ten Toes? by Lezlie Evans (We counted in English on most of…

  • Activities

    Toddler Storytime

    Books: Bee-Bim Bop! by Linda Sue Park Henry Wants More! by Linda Ashman My Colors, My World by Maya Christina Gonzalez Fingerplays, Flannelboards, Rhymes & Songs: Song: “Put Your Hands Up In the Air” Fingerplay/Flannelboard: 5 Little Monkeys “No More Monkeys” by Asheba, Putumayo Kids Presents: Animal Playground Flannel Board/Movement…

  • Activities

    Flannel Friday: Fall Song

    oak leaves

    When Jbrary has a new favorite action song, I didn’t stop and pause, I just adapted it to fit what I needed most – a fall action/movement song for my storytime!  My kids have been HUGE fans of “Fruit Salad“, “Bubble Bubble Pop” and “Bananas Unite” and I can’t wait…

The article is interrupted here by a table of results:
+++
# Crystal structures of UPTe (calculated, ±1.9 kJ/mol)

A) I4/mmm, 70.0 Å³ per formula unit, relative energy 0.0 kJ/mol; a = 4.073 Å, c = 16.869 Å
   U (0.500, 0.500, 0.387): 4 P at 2.79 Å, 5 Te at 3.14–3.37 Å, 5 U at 3.82–4.07 Å
   Te (0.000, 0.000, 0.313): 5 U at 3.14–3.37 Å
   P (0.500, 0.000, 0.500): 4 U at 2.79 Å
B) Cmmm, 79.0 Å³ per formula unit, relative energy 21.3 kJ/mol; a = 3.928 Å, b = 20.505 Å, c = 3.923 Å
   U (0.500, 0.096, 0.500): 4 P at 2.78 Å, 4 Te at 3.12 Å, 5 U at 3.92–3.94 Å
   Te (0.500, 0.334, 0.000): 4 U at 3.12 Å
   P (0.500, 0.000, 0.000): 4 U at 2.78 Å
   P (0.000, 0.000, 0.500): 4 U at 2.78 Å
+++
-- end --

  • Activities

    Flannel Friday: Autumn Leaves

    Autumn Leaves(to the tune of: London Bridge) Autumn leaves are falling down, falling down, falling down. (arms up high like a tree then lower as song goes on )Autumn leaves are falling down, (lower your voice)Down to the ground, (squat down and continue with this finger play)1 little leaf, 2…

  • Activities

    Storytime Theme: Picnic


    Picnics are a fun way to interact with nature! Or if nature won’t cooperate, an indoor picnic on the living room floor works just as well (and you won’t get any ants!) Check out this storytime theme: picnic for a great list of titles to share on your picnic blanket!…

  • Activities

    Storytime Theme: Ice Cream

    ice cream

    Who doesn’t love ice cream? This is a perfect storytime to share during the hot summer months when nothing tastes better than cool, creamy ice cream! Enjoy! Check out my extensive list of storytime themes and fun books to share with PreK kids. Opening & Closing Opening: “Put Your Hands…

  • Activities

    Toddler Storytime Theme: Balloons

    This was probably the first week this summer that went really well in terms of storytime.  We cut our storytime schedule down during summer and I’ve had over 30 kids on average for toddler storytime.  I know that for some libraries this is all in a day’s work, but I was frazzled,…

  • Activities

    Toddler Storytime Theme: Spring Animals

    Opening: “Put Your Hands Up In the Air” Puppet Meet & Greet: Meet Woolly (monkey puppet) Early Literacy Tip: “Read at least three stories a day: it may be the same story three times.  Children need to hear a thousand stories before they can begin to learn to read.  Or…

  • Activities

    Yoga Storytime Theme: Frogs & Toads for the Kid Lit Blog Hop


    Frogs & Toads Storytime Sun Salutations: Mountain, Reach Up, Touch the Ground, Hands at Knees (flat back), Plank Pose, Cobra Pose, Downward Facing Dog, Walk toward Hands. (Repeat 3x) Early Literacy Tip: Rhyming books are awesome to share with kids, especially when they can start figuring out the rhymes themselves!…